## Solid-state reactions, energies at 0 K (computed)

Sr3N2 + 2 AlN → Sr3Al2N4   -1.06 ± 0.3 eV
3 CsBr + AlBr3 → Cs3AlBr6   0.03 ± 0.07 eV
K2O + CoO → K2CoO2   -0.85 ± 0.08 eV
CoF3 + ZnF2 → ZnCoF5   0.25 ± 0.05 eV
PdF4 + MgF2 → MgPdF6   -0.48 ± 0.06 eV
Li3N + Ca3N2 → 3 LiCaN   -0.47 ± 0.3 eV

-----

## Crystal structures (calculated, machine-learned potential, ±0.03 eV/atom)

### K2YTiP3O12
Space group P2_13 (No. 198), 76 atoms in the conventional cell
Cell: a = 10.103 Å
K ×4 at 0.4244 0.0756 0.9244; neighbours 9 O at 2.75–3.09 Å
K ×4 at 0.2018 0.2982 0.7018; neighbours 12 O at 2.93–3.50 Å
Y ×4 at 0.5781 0.4219 0.9219; neighbours 6 O at 2.22 Å
Ti ×4 at 0.3565 0.3565 0.3565; neighbours 6 O at 1.94 Å
P ×12 at 0.5508 0.2492 0.6132; neighbours 4 O at 1.51–1.55 Å
O ×12 at 0.5235 0.3510 0.7202; neighbours 1 P at 1.52 Å, 1 Y at 2.23 Å, 2 K at 2.75–3.30 Å
O ×12 at 0.4878 0.2972 0.4828; neighbours 1 P at 1.54 Å, 1 Ti at 1.94 Å, 2 K at 3.01–3.09 Å
O ×12 at 0.7012 0.2409 0.5852; neighbours 1 P at 1.55 Å, 1 Ti at 1.94 Å, 1 K at 2.93 Å
O ×12 at 0.4921 0.1165 0.6511; neighbours 1 P at 1.51 Å, 1 Y at 2.22 Å, 2 K at 2.87–3.50 Å
Volume 257.8 Å³ per formula unit, formation energy -2.976 eV/atom
Same arrangement of atoms: K2ErTiP3O12

### NaCu3V4O12
Space group Im-3 (No. 204), 40 atoms in the conventional cell
Cell: a = 7.209 Å
Na ×2 at 0.5000 0.5000 0.5000; neighbours 12 O at 2.56 Å
V ×8 at 0.7500 0.2500 0.7500; neighbours 6 O at 1.90 Å
Cu ×6 at 0.0000 0.5000 0.0000; neighbours 4 O at 1.94 Å
O ×24 at 0.1963 0.5000 0.3150; neighbours 2 V at 1.90 Å, 1 Cu at 1.94 Å, 1 Na at 2.56 Å
Volume 187.3 Å³ per formula unit, formation energy -1.965 eV/atom
Same arrangement of atoms: Cu3CeMn4O12, Cu3PrMn4O12, CdCu3Ti4O12, CaMn3V4O12

### PrOF
Space group R-3m (No. 166), 18 atoms in the conventional cell
Cell: a = 3.954 Å, c = 19.693 Å
Pr ×6 at 0.6667 0.3333 0.5753; neighbours 4 O at 2.36 Å, 4 F at 2.52 Å
O ×6 at 0.6667 0.3333 0.4554; neighbours 4 Pr at 2.36 Å
F ×6 at 0.0000 0.0000 0.3702; neighbours 4 Pr at 2.52 Å
Volume 44.4 Å³ per formula unit, formation energy -4.124 eV/atom
Same arrangement of atoms: EuOF, CeOF, ErOF, DyOF

### Na3VS2O8F2
Space group Pbcn (No. 60), 64 atoms in the conventional cell
Cell: a = 8.820 Å, b = 13.817 Å, c = 6.585 Å
Na ×8 at 0.6698 0.9029 0.5174; neighbours 1 F at 2.34 Å, 7 O at 2.37–3.04 Å
Na ×4 at 0.0000 0.0469 0.7500; neighbours 2 O at 2.27 Å, 4 F at 2.33–2.39 Å
V ×4 at 0.0000 0.8020 0.7500; neighbours 2 F at 1.90 Å, 4 O at 1.99–2.04 Å
S ×8 at 0.6929 0.8579 0.9994; neighbours 4 O at 1.45–1.50 Å
O ×8 at 0.4475 0.8014 0.4487; neighbours 1 S at 1.50 Å, 1 V at 1.99 Å, 1 Na at 2.45 Å
O ×8 at 0.7676 0.8896 0.1834; neighbours 1 S at 1.45 Å, 2 Na at 2.27–2.37 Å
O ×8 at 0.6447 0.9388 0.8733; neighbours 1 S at 1.46 Å, 3 Na at 2.39–2.91 Å
O ×8 at 0.7096 0.7086 0.3803; neighbours 1 S at 1.48 Å, 1 V at 2.04 Å, 2 Na at 2.85–3.04 Å
F ×8 at 0.9314 0.9023 0.5744; neighbours 1 V at 1.90 Å, 3 Na at 2.33–2.39 Å
Volume 200.6 Å³ per formula unit, formation energy -2.253 eV/atom

-----

# Reaction energies between solids at 0 K (computed, from a machine-learned potential)

2 Na3N + 3 MgO -> 3 Na2O + Mg3N2   -6 ± 11 kcal/mol
3 K2Te + Sc2S3 -> 3 K2S + Sc2Te3   76 ± 10 kcal/mol
3 CaO + Al2S3 -> 3 CaS + Al2O3   -135 ± 6 kcal/mol

Sc2O3 + Lu2S3 = Sc2S3 + Lu2O3   0.67 ± 0.2 eV
2 CsBr + BaO = Cs2O + BaBr2   2.76 ± 0.1 eV
2 Al2S3 + 3 HfF4 = 4 AlF3 + 3 HfS2   -5.24 ± 0.6 eV
3 Rb2S + 2 ScF3 = 6 RbF + Sc2S3   -0.58 ± 0.4 eV

Write out the material before this again, unchanged.

## Solid-state reactions, energies at 0 K (computed)

Sr3N2 + 2 AlN → Sr3Al2N4   -1.06 ± 0.3 eV
3 CsBr + AlBr3 → Cs3AlBr6   0.03 ± 0.07 eV
K2O + CoO → K2CoO2   -0.85 ± 0.08 eV
CoF3 + ZnF2 → ZnCoF5   0.25 ± 0.05 eV
PdF4 + MgF2 → MgPdF6   -0.48 ± 0.06 eV
Li3N + Ca3N2 → 3 LiCaN   -0.47 ± 0.3 eV

-----

## Crystal structures (calculated, machine-learned potential, ±0.03 eV/atom)

### K2YTiP3O12
Space group P2_13 (No. 198), 76 atoms in the conventional cell
Cell: a = 10.103 Å
K ×4 at 0.4244 0.0756 0.9244; neighbours 9 O at 2.75–3.09 Å
K ×4 at 0.2018 0.2982 0.7018; neighbours 12 O at 2.93–3.50 Å
Y ×4 at 0.5781 0.4219 0.9219; neighbours 6 O at 2.22 Å
Ti ×4 at 0.3565 0.3565 0.3565; neighbours 6 O at 1.94 Å
P ×12 at 0.5508 0.2492 0.6132; neighbours 4 O at 1.51–1.55 Å
O ×12 at 0.5235 0.3510 0.7202; neighbours 1 P at 1.52 Å, 1 Y at 2.23 Å, 2 K at 2.75–3.30 Å
O ×12 at 0.4878 0.2972 0.4828; neighbours 1 P at 1.54 Å, 1 Ti at 1.94 Å, 2 K at 3.01–3.09 Å
O ×12 at 0.7012 0.2409 0.5852; neighbours 1 P at 1.55 Å, 1 Ti at 1.94 Å, 1 K at 2.93 Å
O ×12 at 0.4921 0.1165 0.6511; neighbours 1 P at 1.51 Å, 1 Y at 2.22 Å, 2 K at 2.87–3.50 Å
Volume 257.8 Å³ per formula unit, formation energy -2.976 eV/atom
Same arrangement of atoms: K2ErTiP3O12

### NaCu3V4O12
Space group Im-3 (No. 204), 40 atoms in the conventional cell
Cell: a = 7.209 Å
Na ×2 at 0.5000 0.5000 0.5000; neighbours 12 O at 2.56 Å
V ×8 at 0.7500 0.2500 0.7500; neighbours 6 O at 1.90 Å
Cu ×6 at 0.0000 0.5000 0.0000; neighbours 4 O at 1.94 Å
O ×24 at 0.1963 0.5000 0.3150; neighbours 2 V at 1.90 Å, 1 Cu at 1.94 Å, 1 Na at 2.56 Å
Volume 187.3 Å³ per formula unit, formation energy -1.965 eV/atom
Same arrangement of atoms: Cu3CeMn4O12, Cu3PrMn4O12, CdCu3Ti4O12, CaMn3V4O12

### PrOF
Space group R-3m (No. 166), 18 atoms in the conventional cell
Cell: a = 3.954 Å, c = 19.693 Å
Pr ×6 at 0.6667 0.3333 0.5753; neighbours 4 O at 2.36 Å, 4 F at 2.52 Å
O ×6 at 0.6667 0.3333 0.4554; neighbours 4 Pr at 2.36 Å
F ×6 at 0.0000 0.0000 0.3702; neighbours 4 Pr at 2.52 Å
Volume 44.4 Å³ per formula unit, formation energy -4.124 eV/atom
Same arrangement of atoms: EuOF, CeOF, ErOF, DyOF

### Na3VS2O8F2
Space group Pbcn (No. 60), 64 atoms in the conventional cell
Cell: a = 8.820 Å, b = 13.817 Å, c = 6.585 Å
Na ×8 at 0.6698 0.9029 0.5174; neighbours 1 F at 2.34 Å, 7 O at 2.37–3.04 Å
Na ×4 at 0.0000 0.0469 0.7500; neighbours 2 O at 2.27 Å, 4 F at 2.33–2.39 Å
V ×4 at 0.0000 0.8020 0.7500; neighbours 2 F at 1.90 Å, 4 O at 1.99–2.04 Å
S ×8 at 0.6929 0.8579 0.9994; neighbours 4 O at 1.45–1.50 Å
O ×8 at 0.4475 0.8014 0.4487; neighbours 1 S at 1.50 Å, 1 V at 1.99 Å, 1 Na at 2.45 Å
O ×8 at 0.7676 0.8896 0.1834; neighbours 1 S at 1.45 Å, 2 Na at 2.27–2.37 Å
O ×8 at 0.6447 0.9388 0.8733; neighbours 1 S at 1.46 Å, 3 Na at 2.39–2.91 Å
O ×8 at 0.7096 0.7086 0.3803; neighbours 1 S at 1.48 Å, 1 V at 2.04 Å, 2 Na at 2.85–3.04 Å
F ×8 at 0.9314 0.9023 0.5744; neighbours 1 V at 1.90 Å, 3 Na at 2.33–2.39 Å
Volume 200.6 Å³ per formula unit, formation energy -2.253 eV/atom

-----

# Reaction energies between solids at 0 K (computed, from a machine-learned potential)

2 Na3N + 3 MgO -> 3 Na2O + Mg3N2   -6 ± 11 kcal/mol
3 K2Te + Sc2S3 -> 3 K2S + Sc2Te3   76 ± 10 kcal/mol
3 CaO + Al2S3 -> 3 CaS + Al2O3   -135 ± 6 kcal/mol

Sc2O3 + Lu2S3 = Sc2S3 + Lu2O3   0.67 ± 0.2 eV
2 CsBr + BaO = Cs2O + BaBr2   2.76 ± 0.1 eV
2 Al2S3 + 3 HfF4 = 4 AlF3 + 3 HfS2   -5.24 ± 0.6 eV
3 Rb2S + 2 ScF3 = 6 RbF + Sc2S3   -0.58 ± 0.4 eV